Which lines further on have "machine-learned" in them? List them unchanged.

~~~
Coordination of Zn by N alone, 342 crystal sites (calculated, from a machine-learned potential)

| neighbours | share |
| --- | --- |
| 2 | 6% |
| 3 | 29% |
| 4 | 58% |
| 5 | 3% |
| 6 | 4% |
| other | 1% |

* * *

Coordination of Zn by O alone, 7996 crystal sites

{"neighbours": "6", "share": "41%"}
{"neighbours": "4", "share": "35%"}
{"neighbours": "5", "share": "22%"}
{"neighbours": "other", "share": "2%"}

* * *

Coordination of Zn by Se alone, 149 crystal sites

| neighbours | share |
| --- | --- |
| 4 | 98% |
| other | 2% |


Polymorphs of SbNS2 (calculated, ±7 meV/atom)

A) P-1, 87.0 Å³ per formula unit, energy above the lowest 0 meV/atom; a = 5.664 Å, b = 6.838 Å, c = 9.729 Å, α = 71.4 °, β = 88.1 °, γ = 77.1 °
   Sb (0.779, 0.406, 0.389): 1 N at 2.13 Å, 3 S at 2.48–2.71 Å
   Sb (0.397, 0.729, 0.084): 1 N at 2.18 Å, 2 S at 2.38–2.42 Å
   S (0.526, 0.184, 0.597): 1 N at 1.70 Å, 1 Sb at 2.70 Å
   S (0.955, 0.939, 0.780): 2 N at 1.49–1.62 Å
   S (0.404, 0.394, 0.270): 2 Sb at 2.42–2.48 Å
   S (0.822, 0.676, 0.121): 2 Sb at 2.38–2.71 Å
   N (0.020, 0.875, 0.648): 1 S at 1.49 Å, 1 Sb at 2.13 Å
   N (0.697, 0.110, 0.754): 2 S at 1.62–1.70 Å, 1 Sb at 2.18 Å

B) P-1, 85.0 Å³ per formula unit, energy above the lowest 9 meV/atom; a = 5.730 Å, b = 6.872 Å, c = 9.420 Å, α = 77.4 °, β = 73.3 °, γ = 75.9 °
   Sb (0.099, 0.312, 0.360): 2 N at 2.23–2.50 Å, 3 S at 2.44–2.82 Å
   Sb (0.618, 0.209, 0.060): 1 N at 2.27 Å, 2 S at 2.37–2.49 Å
   S (0.654, 0.061, 0.598): 1 N at 1.68 Å, 1 Sb at 2.61 Å
   S (0.126, 0.177, 0.727): 2 N at 1.51–1.61 Å
   S (0.472, 0.454, 0.242): 2 Sb at 2.44–2.49 Å
   S (0.200, 0.209, 0.071): 2 Sb at 2.37–2.82 Å
   N (0.113, 0.337, 0.590): 1 S at 1.51 Å, 2 Sb at 2.23–2.50 Å
   N (0.394, 0.036, 0.734): 2 S at 1.61–1.68 Å, 1 Sb at 2.27 Å
~~~

Coordination of Zn by N alone, 342 crystal sites (calculated, from a machine-learned potential)